Crossgate Community Partnership: Minutes

Minutes of the meeting Tuesday 1st March 2016

1. Attendance
Present: Roger Cornwell (in the Chair), Robert Banks, Liz Brown, Ann Evans, Dick & Odile Fong, J & S Knowles, V. McGuinness, Brendan McKeon, David Ramsden, Carole Reeves, Jean Rogers, Simon Squires
Cllr Grenville Holland, Cllr Richard Ormerod
PCSO Steve Bell, PCSO Rebecca Carey
Anthony Bimbi, Tim Robson, PCSO Martin Haigh
2. Apologies for absence:
were received from Mike Costello, Alan Doig, William Hunter, Kevin Turrington, Clare Wright
Councillor Nigel Martin,
Subsequently received from Steven Bell and Mairi Thompson, Jackie Levitas
3. PACT (Police And Communities Together) Session
a) PCSO Steve Bell gave his report; this showed 2 cycle thefts in the last month, plus one report of people observed removing bikes and cycling off, but this had not been followed by any bikes being reported missing.
There had been two opportunist burglaries in John Street, and a known offender had been detained.
An iPhone had been stolen from an unlocked car.
A 64 year old man was stopped for drunk driving and would be prosecuted.
b) Steve repeated the invitation to sign up with the police information system at
c) PCSO Rebecca Carey reported:
  • In the last month, 10 Community Protection warning notices had been issued (a total of 61 since the start of the academic year).
  • 1 Community Protection Notice had been issued (a total of 7 since the start of the academic year; there had been no breaches of these notices).
(a table of results from elsewhere)
____________
**Geometry, calculated (isolated molecules, Å, at the energy minimum)**

C[S@](=O)[C@H](Cc1cccs1)N=O, C7H9NO2S2:

21
C[S@](=O)[C@H](Cc1cccs1)N=O C7H9NO2S2
H 0.9183 1.4577 0.6453
N 0.4912 0.8636 2.5924
C 0.9285 -0.9045 -0.7882
H 1.7535 -0.4841 -4.1898
H -1.7648 1.9636 2.6355
C -1.8128 2.1763 1.5723
H 0.3354 -1.5149 1.1538
C 0.4318 0.6141 1.1375
H 1.9641 -0.8645 1.0954
C 0.2603 -1.5018 -2.9347
S 2.0760 -0.1142 -1.8008
C 0.0218 -1.6032 -1.5357
H -2.8328 2.4020 1.2719
C 0.9553 -0.7448 0.6978
S -1.3488 0.7132 0.6322
O 0.5835 -0.1472 3.2495
H -0.7903 -2.1591 -1.0904
C 1.3419 -0.7224 -3.2242
H -1.1520 3.0002 1.3080
O -2.0204 -0.4435 1.2605
H -0.3399 -1.9865 -3.6885

Rotational constants (GHz): 1.328, 0.465, 0.415

C[S@](=O)[C@@H](Cc1cccs1)N=O, C7H9NO2S2:

21
C[S@](=O)[C@@H](Cc1cccs1)N=O C7H9NO2S2
C 0.6821 -0.6993 -0.5863
S -0.0923 -0.9110 -2.1114
O -1.0672 -2.6309 2.6103
S -1.0353 0.7408 1.9526
C 0.2034 -1.4130 0.6368
H -1.8990 -0.8250 0.3344
H -2.3234 1.5653 0.1318
C -1.3099 1.7475 0.4865
H 2.2769 0.5161 0.1782
H 0.1240 -2.4871 0.4627
O 0.3796 0.9036 2.3542
H 0.8203 0.4530 -3.9171
H -1.2159 2.7774 0.8232
C 1.6906 0.2183 -0.6778
H -0.5719 1.5263 -0.2792
H 2.5777 1.4888 -2.2631
H 0.9313 -1.2676 1.4339
N -1.7899 -1.7751 2.1669
C -1.1469 -0.9220 1.1189
C 1.8359 0.7553 -1.9878
C 0.9298 0.2386 -2.8678

Rotational constants (GHz): 1.181, 0.525, 0.443

OB(O)C[SiH2]OC(F)(F)F, C2H6BF3O3Si:

16
OB(O)C[SiH2]OC(F)(F)F C2H6BF3O3Si
O -2.5591 -1.1072 1.2099
O 1.6556 -0.4221 -0.4459
B -1.7330 -0.4755 0.3316
H -3.1196 -1.7481 0.7665
H -1.0236 0.8924 1.8966
Si 1.0099 -0.0939 1.0775
F 2.0905 1.6638 -1.0536
F 0.6121 0.5439 -2.1408
C 1.7703 0.4255 -1.4508
C -0.7050 0.5697 0.9025
H -0.6441 1.4609 0.2720
O -1.8240 -0.8111 -0.9868
H -1.1866 -0.3658 -1.5467
F 2.6902 0.0190 -2.3084
H 1.0590 -1.4079 1.7268
H 1.9074 0.8566 1.7498

Rotational constants (GHz): 2.011, 0.685, 0.586

CCC(=O)N[C@H]1C[C@H]2CSCC[C@]2(N(C)c2cccc(NO)n2)C1, C17H26N4O2S:

50
CCC(=O)N[C@H]1C[C@H]2CSCC[C@]2(N(C)c2cccc(NO)n2)C1 C17H26N4O2S
H -3.2322 3.4595 2.3125
H -1.7795 -1.9862 -1.6113
C 1.4896 2.9609 -0.0768
C -1.5277 -0.0955 -0.7389
H 1.6542 3.3698 -2.1660
H 1.4544 3.9923 0.2423
H 0.0557 -0.2408 -3.2723
N 1.3286 2.2085 2.2247
O 1.4603 1.0585 3.0369
H 2.0249 2.8759 2.5320
S -0.4483 -2.4837 -4.0029
C 2.6219 -1.7449 -0.5026
H -2.8637 1.6870 4.0371
C -0.7654 -0.9329 -3.1148
C 1.5906 1.2554 -1.7668
C -1.4868 -0.7901 0.6358
H 0.9107 -4.2468 -3.2910
H 1.8179 0.3909 2.4227
H -1.4962 3.4988 1.9824
H -1.1333 1.6950 3.6771
H 2.4725 -2.0090 0.5504
C -2.4102 0.8904 2.1392
C -1.0105 -1.2055 -1.6466
H -2.4337 -1.3174 0.7551
H -2.1025 4.0126 3.5570
H 0.4688 -1.5578 1.2617
C 1.4435 1.9198 0.8572
C 1.4825 0.2991 -0.7725
H -0.6882 -2.8080 0.8455
H -1.6581 -0.5177 -3.5826
O -3.5039 0.8277 1.5946
C -2.1239 1.8680 3.2573
H 1.1394 -3.7894 -0.8662
C 1.5888 2.6051 -1.4051
H -0.4704 0.2647 2.1870
N -1.3704 0.1054 1.7660
H -0.5477 -3.7842 -1.3339
N 1.4634 -1.0841 -1.1083
H 1.7437 -2.7085 -3.0498
H 3.4734 -1.0704 -0.5639
C -2.2476 3.2999 2.7467
C -0.3276 -1.8173 0.5680
C 0.7972 -3.2296 -2.9173
C 0.3934 -3.2444 -1.4473
H -0.8951 0.7915 -0.7448
H 1.6700 0.9496 -2.7972
H -2.5400 0.2165 -0.9884
C 0.1847 -1.8306 -0.8953
H 2.8731 -2.6462 -1.0561
N 1.4598 0.6383 0.5299

Rotational constants (GHz): 0.360, 0.173, 0.148

CCC(=O)N[C@H]1C[C@H]2CSCC[C@@]2(N(C)c2cccc(NO)n2)C1, C17H26N4O2S:

50
CCC(=O)N[C@H]1C[C@H]2CSCC[C@@]2(N(C)c2cccc(NO)n2)C1 C17H26N4O2S
H -0.5868 -0.4807 4.0741
C -0.1735 -1.0417 3.2384
H 1.1133 2.8143 0.1935
____________
  • 18 people had been fined for urinating in the street (on Palace Green)
  • 13 alcohol seizures
  • Alcohol awareness workshops were being conducted with selected groups of students.
d) Priorities remain unchanged: dangerous cycling, student behaviour and combatting burglary by better security.
4. Proposal to apply for a licence for the basement of the Fish Tank, Neville Street.
Tim Robson, now a licensing consultant, introduced the application: building work in is progress underneath the Fish Tank and Stantons Fish and Chip shop. This is an underground space, with no windows, accessed by a flight of stairs. The intention is to run it as a bar with food; there will be music but this is not the primary function. The fire department have set the maximum occupancy at 100, and the plan was to run comfortably below this maximum.
Proprietor Anthony Bimbi described the premises as a historic arched space, older than Neville Street itself, previously serving as a covered vegetable market. He was working closely with the Jumping Bean café opposite, and planned to offer a very similar daytime menu. This would create between 8 and 14 part-time jobs. The opening hours would be less than those of the fish Tank (possibly until 2.00 am rather than 2.30). Rubbish would be bagged and taken out for collection in the morning: the present arrangement with the Durham Company was not satisfactory, and as soon as that contract could be ended, the fish and chip shop would also be transferred to a bag collection system. The three levels of the premises are, and will remain, unconnected. The proposal was for acoustic music, with no drumkits, in keeping with the vegan / alternative food style; the drink on sale would be similar to that at the Head of Steam.
5. The minutes of the previous meeting
were agreed as a correct record.
6. Proposal to apply for a licence for the basement of the Fish Tank, Neville Street (further discussion).
[simulation data, not part of this piece]
# Conformers of C=CCC(=O)/C=C/C[N+](=O)[O-] (calculated, isolated molecules, atoms numbered as in the SMILES, hydrogens last, from a machine-learned potential, ±0.1 kcal/mol)

{"conformer": "1", "shape": "C1-C2-C3-C4 -126°; C2-C3-C4-O5 -97°; C3-C4-C6-C7 -3°; C6-C7-C8-N9 -125°; C7-C8-N9-O10 -49°", "relative_energy_kcal_per_mol": 0.00}
{"conformer": "2", "shape": "C1-C2-C3-C4 123°; C2-C3-C4-O5 99°; C3-C4-C6-C7 -3°; C6-C7-C8-N9 -127°; C7-C8-N9-O10 -56°", "relative_energy_kcal_per_mol": 0.10}
{"conformer": "3", "shape": "C1-C2-C3-C4 113°; C2-C3-C4-O5 112°; C3-C4-C6-C7 -178°; C6-C7-C8-N9 2°; C7-C8-N9-O10 -85°", "relative_energy_kcal_per_mol": 0.10}
{"conformer": "4", "shape": "C1-C2-C3-C4 -127°; C2-C3-C4-O5 -6°; C3-C4-C6-C7 2°; C6-C7-C8-N9 125°; C7-C8-N9-O10 -134°", "relative_energy_kcal_per_mol": 0.13}
{"conformer": "5", "shape": "C1-C2-C3-C4 -128°; C2-C3-C4-O5 -2°; C3-C4-C6-C7 -1°; C6-C7-C8-N9 -126°; C7-C8-N9-O10 -49°", "relative_energy_kcal_per_mol": 0.16}


Conformers, computed (gas phase, atoms numbered as in the SMILES, hydrogens last, ±0.1 kcal/mol):

C[Si](C)(C)CS(=O)(=O)[C@@H]1CC[C@@](F)(OC(F)(F)F)CNC1:

conformer: shape | energy above the lowest (kcal/mol)
- 1: C1-Si2-C5-S6 -60°; Si2-C5-S6-O7 -62°; C5-S6-C9-C10 -54°; C11-C12-O14-C15 171°; C12-O14-C15-F16 164° | 0.00
- 2: C1-Si2-C5-S6 48°; Si2-C5-S6-O7 -74°; C5-S6-C9-C10 -174°; C11-C12-O14-C15 171°; C12-O14-C15-F16 164° | 0.50
- 3: C1-Si2-C5-S6 -76°; Si2-C5-S6-O7 -73°; C5-S6-C9-C10 -157°; C11-C12-O14-C15 -160°; C12-O14-C15-F16 -43°; hydrogen bond N20-H···O7 2.26 Å | 1.00
- 4: C1-Si2-C5-S6 -175°; Si2-C5-S6-O7 -62°; C5-S6-C9-C10 72°; C11-C12-O14-C15 171°; C12-O14-C15-F16 45° | 1.27
- 5: C1-Si2-C5-S6 -178°; Si2-C5-S6-O7 -66°; C5-S6-C9-C10 -174°; C11-C12-O14-C15 -151°; C12-O14-C15-F16 -164° | 1.78

C[Si](C)(C)CS(=O)(=O)[C@@H]1CCC[C@H](NN)C1:

- 1: C1-Si2-C5-S6 -80°; Si2-C5-S6-O7 -78°; C5-S6-C9-C10 61°; C12-C13-N14-N15 72°; C13-N14-N15-H37 31°; S6 on C9 equatorial; N14 on C13 equatorial | 0.00
- 2: C1-Si2-C5-S6 61°; Si2-C5-S6-O7 -66°; C5-S6-C9-C10 64°; C12-C13-N14-N15 166°; C13-N14-N15-H37 -30°; S6 on C9 equatorial; N14 on C13 equatorial | 0.00
- 3: C1-Si2-C5-S6 161°; Si2-C5-S6-O7 -78°; C5-S6-C9-C10 -176°; C12-C13-N14-N15 72°; C13-N14-N15-H37 -87°; S6 on C9 equatorial; N14 on C13 equatorial | 0.28
- 4: C1-Si2-C5-S6 -63°; Si2-C5-S6-O7 66°; C5-S6-C9-C10 -63°; C12-C13-N14-N15 72°; C13-N14-N15-H37 -87°; S6 on C9 equatorial; N14 on C13 equatorial | 0.48
- 5: C1-Si2-C5-S6 59°; Si2-C5-S6-O7 -64°; C5-S6-C9-C10 -64°; C12-C13-N14-N15 71°; C13-N14-N15-H37 -152°; S6 on C9 equatorial; N14 on C13 equatorial | 0.73

C[Si](C)(C)CS(=O)(=O)Cn1cnc(N)n1:

- 1: C1-Si2-C5-S6 -42°; Si2-C5-S6-O7 -51°; C5-S6-C9-N10 65°; S6-C9-N10-C11 83°; N12-C13-N14-H30 25° | 0.00
- 2: C1-Si2-C5-S6 79°; Si2-C5-S6-O7 -51°; C5-S6-C9-N10 67°; S6-C9-N10-C11 83°; N12-C13-N14-H30 -159° | 0.24
- 3: C1-Si2-C5-S6 167°; Si2-C5-S6-O7 -73°; C5-S6-C9-N10 58°; S6-C9-N10-C11 77°; N12-C13-N14-H30 -160° | 0.59
- 4: C1-Si2-C5-S6 -70°; Si2-C5-S6-O7 -71°; C5-S6-C9-N10 60°; S6-C9-N10-C11 78°; N12-C13-N14-H30 -27° | 0.60
- 5: C1-Si2-C5-S6 -75°; Si2-C5-S6-O7 168°; C5-S6-C9-N10 -55°; S6-C9-N10-C11 -75°; N12-C13-N14-H30 -156° | 0.72


Computed electron affinities of radicals (gas phase, 298.15 K, from a machine-learned potential, ±3 kJ/mol):

radical: anion; electron affinity (kJ/mol)
C[N]c1cc(CSc2cccc(Cl)c2)c(CCO)cn1: C[N-]c1cc(CSc2cccc(Cl)c2)c(CCO)cn1; 213
CNc1cc(CSc2cccc(Cl)c2)c(CC[O])cn1: CNc1cc(CSc2cccc(Cl)c2)c(CC[O-])cn1; 250
It was generally felt that the type of business described did not entirely add up: a food and drink centred business should not require the proposed door staff and late opening.
THere was already a major problem with rubbish: the system of bagging waste for collection was not functioning as described.
Planning consent has been granted for the application, but there might be issues with Building Control: it was, for example, unclear how disabled access would be provided.
Ann Evans, Liz Brown and Brendan McKeon will continue to liaise with PCSO Martin Haigh on this application.
Martin recommended The County Council's new (2014) licensing policy (draft approved without amendment by the Council meeting Wednesday 29 October 2014).
7. Durham City Neighbourhood Plan
The NPF has asked for help to identify sites suitable/not suitable for development. There was general discussion including the status (and condition) of Peskies Park, the former petrol station on the A167, the building yard in John Street, the gap adjacent to 24 The Avenue. Simon Squires offered to participate in pulling suggestions into a coherent form, and it was agreed that Mike Costello should be asked if he wished to join in. We should start by asking the NPF what they already have for the Crossgate area, then members could be invited to supplement this by writing to Mike / Simon.
8. University / Community issues
Durham University / Residents' Forum had met the new Vice Chancellor, and been told that the University plans to repurpose Queen's Campus (Stockton) by establishing an international foundation college, and pulling the academic side back to Durham / Ushaw. John Snow and Stephenson Colleges will be brought back to Durham. Expansion will continue on the same trajectory as over the past ten years; the collegiate offer also continues. The Vice Chancellor is aware that the proliferation of HMOs distorts Durham's housing market: his staff tell him they can't find anywhere to live or can't afford to live in Durham, and live in Gateshead instead. The University has offered to contribute to the funding of the Neighbourhood Warden.
9. Reports from Local Councillors
a) Cllr Grenville Holland spoke about the appointment of Terry Collins as Chief Executive of the Council; he was likely to be better than his predecessor.
b) At the Companions' Club, the extant planning permission granted in the past for part of the site is being treated by the Council as valid, although no substantial development has taken place within the statutory period. This is legally dubious.
c) Saint Leonard's School is applying for Academy status.
d) Parking problems are being caused in, for example, Back Nevilledale Terrace and Back Western Hill because more permits are being issued than the available spaces can accommodate. As a result, access to garages and dustbins is blocked.
e) He is continuing to seek action over derelict buildings in Back Western Hill / Shell garage site.
f) The County Council continues to accumulate cash reserves while raising Council Tax / cutting services.
g) Cllr Richard Ormerod reported that the Council has successfully bid for funding to re-lay the York Stone paving and kerbs in the North Road. Work is due to start in October.
h) The yellow lines at the Priory Orchard road junction have been extended, with the intention of keeping the junction clear.
i)Like Grenville, he had been consulted by Saint Leonard's School about applying for Academy status; he too felt this was a decision for the school to take. Consultation is being carried out via the school's website.
j) Neighbourhood Services is distributing an information sheet to taxis as they renew their licenses, insisting they comply with parking / waiting restrictions.
k) He is continuing to press for notice boards, and welcomes suggestions about where the Crossgate one should be positioned. He has been informed that they require planning consent (but Roger points out that a single permission should cover all boards within his ward).
10. Date of next meeting
The next meeting will be on Monday 4th April 2016.